Maternity and other family-related Leave and Pay (Rules J1–J27)
The University has published a maternity policy which applies to all staff and includes general guidance including health and safety advice. This is also available from your Head of Institution.
Unrelated to the text above, a table of results:
Electron affinities of radicals (computed, isolated molecules, 298.15 K, machine-learned potential, ±0.02 eV)

radical: anion; electron affinity (eV)
- [CH2]C(=O)COC(=O)C(N)C#N: [CH2-]C(=O)COC(=O)C(N)C#N; 2.746
- CC(=O)[CH]OC(=O)C(N)C#N: CC(=O)[CH-]OC(=O)C(N)C#N; 2.574
- CC(=O)COC(=O)[C](N)C#N: CC(=O)COC(=O)[C-](N)C#N; 2.367
- CC(=O)COC(=O)C([NH])C#N: CC(=O)COC(=O)C([NH-])C#N; 2.381

* * *

# Proton affinities (calculated, gas phase, 298.15 K, ±0.02 eV)

## C=CC1CC(Cl)OC1=O

| ion formed | atom | proton affinity (eV) |
| --- | --- | --- |
| C=CC1CC(Cl)OC1=[OH+] | O | 8.469 |

## C=CC1CC(N(C)C)OC1=O

| ion formed | atom | proton affinity (eV) |
| --- | --- | --- |
| C=CC1CC([NH+](C)C)OC1=O | N | 9.507 |

## C=CC1CC(N)C(=O)O1

| ion formed | atom | proton affinity (eV) |
| --- | --- | --- |
| C=CC1CC([NH3+])C(=O)O1 | N | 9.202 |
| C=CC1CC(N)C(=[OH+])O1 | O | 8.975 |
| C=CC1CC(N)C(=O)[OH+]1 | O | 8.049 |

## C=CC1CC(NC(C)=O)OC1=O

| ion formed | atom | proton affinity (eV) |
| --- | --- | --- |
| C=CC1CC(NC(C)=[OH+])OC1=O | O | 9.161 |
| C=CC1CC(NC(C)=O)OC1=[OH+] | O | 9.120 |

## C=CC1CC(OC(C)=O)C(=O)O1

| ion formed | atom | proton affinity (eV) |
| --- | --- | --- |
| C=CC1CC(OC(C)=O)C(=[OH+])O1 | O | 9.034 |
| C=CC1CC(OC(C)=O)C(=O)[OH+]1 | O | 8.133 |
| C=CC1CC([OH+]C(C)=O)C(=O)O1 | O | 7.895 |

## C=CC1CC(OC(C)=O)OC1=O

| ion formed | atom | proton affinity (eV) |
| --- | --- | --- |
| C=CC1CC(OC(C)=O)OC1=[OH+] | O | 8.756 |
| C=CC1CC(OC(C)=[OH+])OC1=O | O | 8.558 |
| C=CC1CC(OC(C)=O)[OH+]C1=O | O | 8.060 |
| C=CC1CC([OH+]C(C)=O)OC1=O | O | 7.679 |

## C=CC1CC(OC)C(=O)O1

| ion formed | atom | proton affinity (eV) |
| --- | --- | --- |
| C=CC1CC(OC)C(=[OH+])O1 | O | 8.851 |
| C=CC1CC([OH+]C)C(=O)O1 | O | 8.344 |
| C=CC1CC(OC)C(=O)[OH+]1 | O | 8.059 |

## C=CC1CC(OC)OC1=O

| ion formed | atom | proton affinity (eV) |
| --- | --- | --- |
| C=CC1CC(OC)OC1=[OH+] | O | 8.857 |
| C=CC1CC([OH+]C)OC1=O | O | 8.240 |

## C=CC1CC(S(C)(=O)=O)C(=O)O1

| ion formed | atom | proton affinity (eV) |
| --- | --- | --- |
| C=CC1CC(S(C)(=O)=O)C(=[OH+])O1 | O | 8.717 |
| C=CC1CC(S(C)(=O)=[OH+])C(=O)O1 | O | 8.559 |
| C=CC1CC(S(C)(=O)=O)C(=O)[OH+]1 | O | 7.845 |

## C=CC1CC(S)C(=O)O1

| ion formed | atom | proton affinity (eV) |
| --- | --- | --- |
| C=CC1CC(S)C(=[OH+])O1 | O | 8.750 |
| C=CC1CC([SH2+])C(=O)O1 | S | 8.078 |
| C=CC1CC(S)C(=O)[OH+]1 | O | 7.959 |

## C=CC1CC(SC)C(=O)O1

| ion formed | atom | proton affinity (eV) |
| --- | --- | --- |
| C=CC1CC(SC)C(=[OH+])O1 | O | 8.770 |
| C=CC1CC([SH+]C)C(=O)O1 | S | 8.566 |
| C=CC1CC(SC)C(=O)[OH+]1 | O | 8.111 |

## C=CC1CC([N+](=O)[O-])C(=O)O1

| ion formed | atom | proton affinity (eV) |
| --- | --- | --- |
| C=CC1CC([N+](=O)[O-])C(=[OH+])O1 | O | 8.441 |
| C=CC1CC([N+](=O)[O-])C(=O)[OH+]1 | O | 7.551 |

* * *

# Conformers, calculated (isolated molecules, atoms numbered as in the SMILES, hydrogens last, machine-learned potential, ±0.1 kcal/mol)

## O=C(O)CC(=O)CCl

conformer: shape, energy above the lowest (kcal/mol)
1: O1-C2-O3-H9 0°; O1-C2-C4-C5 -12°; C2-C4-C5-O6 126°; C4-C5-C7-Cl8 -35°, 0.00
2: O1-C2-O3-H9 1°; O1-C2-C4-C5 -158°; C2-C4-C5-O6 -127°; C4-C5-C7-Cl8 22°, 1.42
3: O1-C2-O3-H9 0°; O1-C2-C4-C5 138°; C2-C4-C5-O6 -87°; C4-C5-C7-Cl8 59°, 1.82

## CS(=O)(=O)C/C(=N/O)c1ccncc1

1: C1-S2-C5-C6 68°; S2-C5-C6-N7 -81°; C6-N7-O8-H20 -178°; C5-C6-C9-C10 132°, 0.00
2: C1-S2-C5-C6 -73°; S2-C5-C6-N7 94°; C6-N7-O8-H20 -175°; C5-C6-C9-C10 -53°, 0.68
All University staff are entitled to a maximum of 52 weeks' maternity leave, consisting of 26 weeks' paid leave during which they will receive their normal rate of pay (no qualifying period), plus 13 weeks, if entitled, during which they will received Statutory Maternity Pay, and additionally, up to 13 weeks unpaid leave. In normal circumstances your maternity leave should begin no earlier than 11 weeks before the expected week of birth. You may not return to work for at least two weeks after the birth.
Unrelated to the page above, simulation data:
<<<
# Calculated electron affinities of radicals (isolated molecules, 298.15 K, ±0.02 eV)

radical: anion, electron affinity (eV)
- [O]CN1C=CC=CC1: [O-]CN1C=CC=CC1, 2.481
- [CH2]C(=O)c1cc(F)nc(C(N)=O)c1: [CH2-]C(=O)c1cc(F)nc(C(N)=O)c1, 2.671
- CC(=O)c1cc(F)nc(C([NH])=O)c1: CC(=O)c1cc(F)nc(C([NH-])=O)c1, 3.370
- CC(C)OC(=O)[CH]Cc1ccccc1: CC(C)OC(=O)[CH-]Cc1ccccc1, 1.856

* * *

## Conformers (calculated, gas phase, atoms numbered as in the SMILES, hydrogens last, ±0.004 eV)

### NC(=O)C1(NC(=O)[C@H]2CCCN(/C=N\c3nnn[nH]3)C2)CC1

conformer	shape	relative energy (eV)
1	H23-N1-C2-O3 9°; N1-C2-C4-N5 -33°; C2-C4-N5-C6 74°; C4-N5-C6-O7 -2°; N5-C6-C8-C9 99°; hydrogen bond N1-H···O7 2.01 Å	0.000
2	H23-N1-C2-O3 156°; N1-C2-C4-N5 -35°; C2-C4-N5-C6 76°; C4-N5-C6-O7 -4°; N5-C6-C8-C9 14°; hydrogen bond N1-H···O7 1.99 Å	0.035
3	H23-N1-C2-O3 -7°; N1-C2-C4-N5 27°; C2-C4-N5-C6 -75°; C4-N5-C6-O7 -10°; N5-C6-C8-C9 139°; hydrogen bond N1-H···O7 2.24 Å	0.036
4	H23-N1-C2-O3 10°; N1-C2-C4-N5 -33°; C2-C4-N5-C6 77°; C4-N5-C6-O7 -8°; N5-C6-C8-C9 152°; hydrogen bond N1-H···O7 2.00 Å	0.055
5	H23-N1-C2-O3 161°; N1-C2-C4-N5 171°; C2-C4-N5-C6 -68°; C4-N5-C6-O7 -22°; N5-C6-C8-C9 133°	0.095

### C[Si](C)(C)[C@H]1N[C@H]2S[C@]3(CN)NCN[C@@H]3[C@@H]21

conformer	shape	relative energy (eV)
1	C1-Si2-C5-N6 -178°; S8-C9-C10-N11 -174°; C9-C10-N11-H31 -90°; hydrogen bond N12-H···N11 2.27 Å	0.000
2	C1-Si2-C5-N6 62°; S8-C9-C10-N11 -54°; C9-C10-N11-H31 68°	0.025
3	C1-Si2-C5-N6 -51°; S8-C9-C10-N11 63°; C9-C10-N11-H31 -69°	0.029
4	C1-Si2-C5-N6 80°; S8-C9-C10-N11 -180°; C9-C10-N11-H31 177°	0.042
5	C1-Si2-C5-N6 -58°; S8-C9-C10-N11 63°; C9-C10-N11-H31 -52°	0.076

### CC(C)C/C=C/COO

conformer	shape	relative energy (eV)
1	C1-C2-C4-C5 61°; C2-C4-C5-C6 -122°; C5-C6-C7-O8 -116°; C6-C7-O8-O9 70°; C7-O8-O9-H23 -91°	0.000
2	C1-C2-C4-C5 175°; C2-C4-C5-C6 -116°; C5-C6-C7-O8 -114°; C6-C7-O8-O9 71°; C7-O8-O9-H23 -88°	0.023
3	C1-C2-C4-C5 -63°; C2-C4-C5-C6 -117°; C5-C6-C7-O8 -116°; C6-C7-O8-O9 70°; C7-O8-O9-H23 -91°	0.029
4	C1-C2-C4-C5 63°; C2-C4-C5-C6 -122°; C5-C6-C7-O8 -118°; C6-C7-O8-O9 -172°; C7-O8-O9-H23 -116°	0.036
5	C1-C2-C4-C5 62°; C2-C4-C5-C6 -122°; C5-C6-C7-O8 -117°; C6-C7-O8-O9 -177°; C7-O8-O9-H23 114°	0.042

* * *

Conformers, calculated (isolated molecules, atoms numbered as in the SMILES, hydrogens last, ±0.4 kJ/mol)

**CO[C@H]1CCC[C@@H](CO)N1**

conformer: shape | ΔE (kJ/mol)
1: C1-O2-C3-C4 166°; C6-C7-C8-O9 -179°; C7-C8-O9-H24 -38°; O2 on C3 equatorial; C8 on C7 equatorial; hydrogen bond O9-H···N10 2.22 Å | 0.0
2: C1-O2-C3-C4 -54°; C6-C7-C8-O9 63°; C7-C8-O9-H24 40°; O2 on C3 equatorial; C8 on C7 equatorial; hydrogen bond O9-H···N10 2.26 Å | 7.2
3: C1-O2-C3-C4 167°; C6-C7-C8-O9 65°; C7-C8-O9-H24 -76°; O2 on C3 equatorial; C8 on C7 equatorial | 9.7
4: C1-O2-C3-C4 168°; C6-C7-C8-O9 -60°; C7-C8-O9-H24 71°; O2 on C3 equatorial; C8 on C7 equatorial | 12.1
5: C1-O2-C3-C4 79°; C6-C7-C8-O9 -177°; C7-C8-O9-H24 -167°; O2 on C3 equatorial; C8 on C7 equatorial | 12.7

**CN(C)[C@H](NC(=O)c1ccccc1)C1CC1**

1: C1-N2-C4-N5 -64°; N2-C4-N5-C6 102°; C4-N5-C6-O7 7°; N5-C6-C8-C9 -23°; N2-C4-C14-C15 172° | 0.0
2: C1-N2-C4-N5 -64°; N2-C4-N5-C6 102°; C4-N5-C6-O7 -3°; N5-C6-C8-C9 24°; N2-C4-C14-C15 -78° | 0.2
3: C1-N2-C4-N5 63°; N2-C4-N5-C6 100°; C4-N5-C6-O7 -4°; N5-C6-C8-C9 154°; N2-C4-C14-C15 -76° | 1.3
4: C1-N2-C4-N5 62°; N2-C4-N5-C6 103°; C4-N5-C6-O7 7°; N5-C6-C8-C9 -178°; N2-C4-C14-C15 101° | 1.5

**CCOc1cn[nH]c1**

1: C1-C2-O3-C4 179°; C2-O3-C4-C5 -179° | 0.0
2: C1-C2-O3-C4 180°; C2-O3-C4-C5 0° | 1.5
>>>
Maternity pay
You will receive maternity pay equal to your normal salary for 26 weeks. In the following period, if the amount due under the Statutory Maternity Pay scheme (if eligible) is greater than your normal salary, you will receive full Statutory Maternity Pay. If you are not entitled to Statutory Maternity Pay the Payroll Section will inform you of this and will give you a form SMP1 which you should forward to your local Benefits Agency office in order to claim Maternity Allowance. Your salary payable will be reduced by the amount of Maternity Allowance which you are entitled to receive, unless you provide proof via your Head of Institution that you are not eligible for Maternity Allowance. During paid maternity leave (whether on full pay or on Statutory Maternity Pay) you are not permitted to undertake paid work. You will normally be paid on the same date as your salary would be paid.
Risk assessment and ante-natal care
Risk assessments of working environments in the University are routinely carried out in order to be able to protect the safety of mother and child for any member of staff who may become pregnant. Should your working environment pose a threat to your health and safety, your duties will be modified or alternative work will be found for you. Should this not be possible you will be suspended from work on full pay on medical grounds.
During your pregnancy you will be entitled to time off with pay in order to attend ante-natal appointments, which may include classes. You should inform your Head of Institution of the dates of such appointments and you may be asked to produce an appointment card from your clinic.
You should give notice of your intention to take maternity leave by the 15th week before the expected week of childbirth (using Form CHRIS/60), available from the Human Resources Division, accompanied by a certificate from your doctor or midwife, form Mat B1, stating the expected week of childbirth) of the date you intend to commence your maternity leave unless this is not reasonably practicable, in which case you should give as much notice as is reasonably practicable. You may subsequently change your mind about when you want to start your leave provided that you give at least 28 days' notice (unless this is not reasonably practicable), in which case you should give as much notice as is reasonably practicable. If you are absent from work due to a pregnancy-related reason after the beginning of the fourth week before the expected week of childbirth, your maternity leave will begin on the day after the first day of the absence, even if you had intended it to begin later than that date.
Return to work
On receipt of your formal application the Human Resources Division will write to you granting leave, and will inform you of the last permissible date for return from maternity leave. If you wish to return earlier than this date, you should give four weeks' notice of your intended date of return.
If you intend to return to work at the end of your paid maternity leave period you are not required to give notice of your return; if you wish to return earlier you should give 8 weeks' notice of your intention to return (using Form CHRIS/61); if you give less than 8 weeks' notice, your maternity leave may be extended for 8 weeks after the date of giving notice of return, to allow your institution to make any necessary arrangements.
Although there is no legal requirement for employees to give advance notice of your intention to return at the end of the maternity leave period, if you intend to do so it is helpful to keep your Head of Institution informed of your intentions so that appropriate cover arrangements can be made and workloads can be planned.
If you are unable, because you are medically unfit to work, to return to work at the end of your entitlement to maternity leave, you should submit medical certification in the usual way and you will then transfer from maternity leave to sick leave. Subsequently the normal procedures relating to absence on account of sickness will be followed.
If you do not return to work following a period of maternity leave, your job remains open and you do not automatically lose your right to return. However, your absence may be treated as unauthorised absence under the University's disciplinary procedure.
If you do not return to work after the specified period, or return to work but do not remain employed in the University for a period of at least three months, the University will normally reclaim from you any amount of maternity pay in excess of your Statutory Maternity Pay. The amount deducted will be all the excess pay if you do not return, two thirds of the excess pay if you return and continue in employment for one month, and one third of the excess pay if you return and continue in employment for two months. In exercising this right, the University shall have regard to individual circumstances.
You will be able to return from maternity leave by graduated steps, and/or part-time, provided that your institution can make arrangements to cover your duties at no extra cost to the University. If you wish to discuss any change in working arrangements on your return to work, you should contact your Head of Institution at the earliest opportunity and not later than four weeks before you return to work. Any agreement to a change in working arrangements (e.g. to work part-time) will be considered on the basis of the operational requirements of the department.
Temporary posts to cover for maternity leave
Usually, a temporary member of staff will be appointed to cover for maternity leave. If you are appointed to a temporary post of this kind you will be informed of this in your letter of appointment, and also of the fact that you may be dismissed with one week's notice when the permanent jobholder returns from maternity leave.
Adoption leave (Rules J20–23)
A member of staff, male or female, who adopts a child will be entitled to adoption leave provided that only one of the adoptive parents may take adoption leave. The other parent will be entitled to take paternity leave.
An assistant adopting a child under 5 years of age who is the prime carer may apply (using Form CHRIS/64 ) for up to 52 weeks' leave to care for the child, consisting of 26 weeks leave during which they will receive their normal rate of pay, followed by 13 weeks during which they will receive, if they are entitled, Statutory Adoption Pay and up to 13 weeks' unpaid leave.
The leave and pay offered to employees who adopt a child aged over five years will be at the discretion of the HR Committee but will be no less than the statutory provision.
Paternity / Co-Parent leave (Rules J25–27)
The following employees are entitled to a maximum of 12 weeks paid paternity leave:
- The biological father of the child
- The spouse, civil partner or partner of the mother or birth parent who themselves expects to have responsibility for the child's upbringing.
- Employee who is adopting a child but is not taking adoption leave.
- Employee who is having a child via surrogacy but is not taking adoption leave.
Paternity leave can be taken as one block of up to 12 weeks or split into two blocks. The leave needs to be taken in full week blocks, which can start on any day of the week on or following the child's birth/placement. Paternity leave must be taken within 52 weeks of the actual date of birth/placement of the child (or if the child is born early, within the period from the actual date of the child's birth up to 52 weeks after the expected week of birth).
To qualify for paternity leave, you should give notice of entitlement (using Form CHRIS/65) no later than the fifteenth week before the baby is expected, or within seven days of being notified by the adoption agency that you have been matched with a child for adoption, unless this is not reasonably practicable. In surrogacy cases, the employee needs to confirm that they intend to apply for a parental order within 6 months of the child’s birth. You must provide (using Form CHRIS/65) no less than 28 days’ notice before the earliest date of each intended period of leave or within 7 days of notification by an adoption agency of being matched with a child. If for any reason you wish to change the start date of the leave period, you should give at least 28 days' notice of the change, unless this is not reasonably practicable.
Employees should discuss the timing of their paternity leave with their line manager as far in advance as possible to help ensure that this meets their needs and minimises any operational disruption. The manager cannot ask the employee to change the requested dates of two weeks of their paternity/co-parent leave (as this is the employee’s statutory entitlement). The timing of the other 10 weeks of paternity/co-parent leave should be discussed between the manager and the employee.
Shared Parental Leave (Rules J28 – 34)
The Shared Parental Leave Policy applies to all assistant staff who meet the statutory requirements. Shared parental leave enables eligible parents to choose how to share the care of their child during the first 52 weeks following birth or adoption. Its purpose is to give parents more flexibility in considering how to best care for, and bond with, their child.
Eligible assistants will be entitled to take up to maximum of 50 weeks shared parental leave. Eligible employees are entitled to take up to 39 weeks of shared parental pay (less any weeks of maternity, adoption or paternity/co-parent pay claimed by the employee or their partner).Shared parental pay consists of 26 weeks’ paid at the employee’s normal rate of pay, followed by up to 13 weeks statutory shared parental leave pay (if entitled). The remaining weeks of SPL are unpaid.
The number of weeks shared parental leave available is calculated using the mother’s/adopter’s entitlement to maternity/adoption leave, which allows them to take up to 52 weeks’ leave. If the mother/adopter reduces their maternity/adoption leave entitlement then they and/or their partner may take any remaining weeks as shared parental leave.
Eligible assistants can apply for up to three periods of shared parental leave up until their child’s first birthday/anniversary of placement. An application can contain either: a request for a period of continuous leave which is a number of weeks taken in a single unbroken period of leave (for example, six weeks in a row); or for two or more periods of discontinuous leave, which means asking for a set number of weeks of leave over a period of time, with breaks between the leave where they will return to work (for example, an arrangement where the assistant will take six weeks of shared parental leave and work every other week for a period of three months).
An assistant can agree to work for the University (or attend training) for up to 20 days during shared parental leave without bringing their period of leave to an end or impacting on their right to claim statutory shared parental leave pay for that week. These are known as "Shared Parental Leave In Touch" or "SPLIT" days. Any work carried out on a day or part of a day shall constitute a day's work for these purposes.
SPLIT days are in addition to any KIT days that the mother/adopter may have taken during their maternity/adoption leave.
The University has no right to require an employee to carry out any work, and is under no obligation to offer an employee any work, during the employee’s Shared Parental Leave. Any work undertaken is a matter for agreement between the Institution and the employee.
An employee, with the agreement of the organisation, may use SPLIT days to work part of a week during SPL. The Institution and the employee may use SPLIT days to affect a gradual return to work by the employee towards the end of a long period of Shared Parental Leave or to trial a possible flexible working pattern.
During shared parental leave the contract of employment continues in force. All terms and conditions of the contract continue with the exception of salary. Continuity of service is maintained, and any standard incremental progression taking place during the Shared Parental Leave will be implemented.
Emergency leave
Employees who are faced with an unforeseen emergency involving dependants, for instance an unexpected disruption in childcare arrangements, may be allowed to take paid leave of up to 5 working days in any rolling 12-month period (pro-rated for part-time employees), with a limit of 2 working days’ paid leave permitted on any single occasion. Where paid leave is exhausted, employees may have a statutory right to reasonable time off (unpaid) to deal with unforeseen emergencies involving dependants.
Employees may also request up to 1 day of unpaid leave to deal with severe and un-expected domestic emergencies unrelated to children or dependants, which necessitates their presence at home, for instance a burglary, fire or flood at their home.
Full details of the University’s provisions on emergency leave can be found in the University’s Special Leave Policy.
Parental leave
If an employee has been employed by the University for more than a year, they may be entitled to take up to 18 weeks' unpaid leave to look after their child, until that child’s 18th birthday.
Next comes a table of results. The text continues afterwards.
+++
## Calculated conformers (gas phase, atoms numbered as in the SMILES, hydrogens last, machine-learned potential, ±0.1 kcal/mol)

### O=C(O)C/C=C/[C@H](O)CCO

| conformer | shape | energy above the lowest (kcal/mol) |
| --- | --- | --- |
| 1 | O1-C2-O3-H12 0°; O1-C2-C4-C5 116°; C2-C4-C5-C6 -117°; C5-C6-C7-O8 -118°; C6-C7-O8-H18 55°; hydrogen bond O11-H···O8 2.00 Å | 0.00 |
| 2 | O1-C2-O3-H12 -1°; O1-C2-C4-C5 95°; C2-C4-C5-C6 -110°; C5-C6-C7-O8 2°; C6-C7-O8-H18 -83°; hydrogen bond O8-H···O11 1.95 Å | 0.01 |
| 3 | O1-C2-O3-H12 -1°; O1-C2-C4-C5 83°; C2-C4-C5-C6 -110°; C5-C6-C7-O8 2°; C6-C7-O8-H18 -85°; hydrogen bond O8-H···O11 1.94 Å | 0.03 |
| 4 | O1-C2-O3-H12 0°; O1-C2-C4-C5 6°; C2-C4-C5-C6 124°; C5-C6-C7-O8 1°; C6-C7-O8-H18 -166°; hydrogen bond O8-H···O11 1.95 Å | 0.57 |
| 5 | O1-C2-O3-H12 0°; O1-C2-C4-C5 2°; C2-C4-C5-C6 -117°; C5-C6-C7-O8 7°; C6-C7-O8-H18 -86°; hydrogen bond O8-H···O11 1.95 Å | 0.63 |

### O=C(O)C/C=C\[C@H](O)CCO

| conformer | shape | energy above the lowest (kcal/mol) |
| --- | --- | --- |
| 1 | O1-C2-O3-H12 -1°; O1-C2-C4-C5 104°; C2-C4-C5-C6 -117°; C5-C6-C7-O8 -137°; C6-C7-O8-H18 -176°; hydrogen bond O11-H···O1 1.97 Å | 0.00 |
| 2 | O1-C2-O3-H12 180°; O1-C2-C4-C5 -108°; C2-C4-C5-C6 -101°; C5-C6-C7-O8 38°; C6-C7-O8-H18 -167°; hydrogen bond O3-H···O8 1.78 Å; hydrogen bond O8-H···O11 1.91 Å | 1.09 |
| 3 | O1-C2-O3-H12 180°; O1-C2-C4-C5 -105°; C2-C4-C5-C6 -91°; C5-C6-C7-O8 15°; C6-C7-O8-H18 -96°; hydrogen bond O3-H···O8 1.76 Å; hydrogen bond O8-H···O11 1.86 Å | 1.13 |
| 4 | O1-C2-O3-H12 -1°; O1-C2-C4-C5 74°; C2-C4-C5-C6 -84°; C5-C6-C7-O8 5°; C6-C7-O8-H18 60°; hydrogen bond O8-H···O1 1.93 Å | 1.25 |
| 5 | O1-C2-O3-H12 0°; O1-C2-C4-C5 -3°; C2-C4-C5-C6 -120°; C5-C6-C7-O8 -123°; C6-C7-O8-H18 54°; hydrogen bond O11-H···O8 2.00 Å | 2.29 |

### NCc1ccncc1C(N)=O

| conformer | shape | energy above the lowest (kcal/mol) |
| --- | --- | --- |
| 1 | H12-N1-C2-C3 58°; N1-C2-C3-C4 -102°; C7-C8-C9-N10 148°; C8-C9-N10-H19 -175°; hydrogen bond N10-H···N1 1.98 Å | 0.00 |
| 2 | H12-N1-C2-C3 64°; N1-C2-C3-C4 97°; C7-C8-C9-N10 38°; C8-C9-N10-H19 176°; hydrogen bond N1-H···O11 2.22 Å | 1.14 |
| 3 | H12-N1-C2-C3 77°; N1-C2-C3-C4 13°; C7-C8-C9-N10 -35°; C8-C9-N10-H19 -18° | 2.36 |
| 4 | H12-N1-C2-C3 -72°; N1-C2-C3-C4 -119°; C7-C8-C9-N10 33°; C8-C9-N10-H19 16° | 2.39 |
| 5 | H12-N1-C2-C3 79°; N1-C2-C3-C4 -5°; C7-C8-C9-N10 33°; C8-C9-N10-H19 18° | 2.94 |
+++
Back to the text.
If they need to take such leave, they should inform their Head of Institution as soon as possible. Full details of the University’s provisions on unpaid parental leave can be found in the University’s Ordinary Parental Leave:policy and procedure.
Flexible working
All employees have a statutory right to apply to work flexibly. The University has a flexible working policy which sets out the procedure when staff ask to work flexibly to achieve a better work-life balance.